+++
## Crystal structures (calculated, ±3 kJ/mol per atom)

### Mo3Te2Se2S2
Space group P3m1 (No. 156), 9 atoms in the conventional cell
Cell: a = 3.305 Å, c = 29.388 Å
Te ×1 at 0.6667 0.3333 0.4086; neighbours 3 Mo at 2.68 Å, 6 Te at 3.30 Å
Te ×1 at 0.6667 0.3333 0.2803; neighbours 3 Mo at 2.68 Å, 6 Te at 3.30 Å
Mo ×1 at 0.6667 0.3333 0.1204; neighbours 6 S at 2.44 Å
Mo ×1 at 0.6667 0.3333 0.5761; neighbours 6 Se at 2.53 Å
Mo ×1 at 0.0000 0.0000 0.3444; neighbours 6 Te at 2.68 Å, 6 Mo at 3.30 Å
Se ×1 at 0.0000 0.0000 0.5197; neighbours 3 Mo at 2.53 Å
Se ×1 at 0.0000 0.0000 0.6324; neighbours 3 Mo at 2.53 Å
S ×1 at 0.0000 0.0000 0.0689; neighbours 3 Mo at 2.44 Å
S ×1 at 0.0000 0.0000 0.1720; neighbours 3 Mo at 2.44 Å
Volume 278.0 Å³ per formula unit, formation energy -526 kJ/mol

---

### HoCrTeO6
Space group P-31c (No. 163), 18 atoms in the conventional cell
Cell: a = 5.099 Å, c = 9.643 Å
Ho ×2 at 0.0000 0.0000 0.5000; neighbours 6 O at 2.28 Å
Cr ×2 at 0.3333 0.6667 0.2500; neighbours 6 O at 1.98 Å
Te ×2 at 0.3333 0.6667 0.7500; neighbours 6 O at 1.92 Å
O ×12 at 0.6436 0.6340 0.3601; neighbours 1 Te at 1.92 Å, 1 Cr at 1.98 Å, 1 Ho at 2.28 Å
Volume 108.6 Å³ per formula unit, formation energy -2077 kJ/mol
Same arrangement of atoms: ErCrTeO6, LiCaCoF6, LiCaAlF6, TmCrTeO6

* * *

Crystal structures (computed, machine-learned potential, ±5 kJ/mol per atom)

### Na7Mn4Fe8P12O48
Space group P1 (No. 1), 79 atoms in the conventional cell
Cell: a = 9.189 Å, b = 9.191 Å, c = 11.891 Å, α = 68.94 °, β = 68.87 °, γ = 85.58 °
Na: neighbours 7 to 8 O at 2.29–2.99 Å
Mn: neighbours 6 O at 2.13–2.30 Å
Fe: neighbours 6 O at 1.92–2.25 Å
P: neighbours 4 O at 1.52–1.57 Å
O: neighbours 1 P at 1.52–1.57 Å, 0 to 1 Mn at 2.13–2.30 Å, 0 to 2 Na at 2.29–2.99 Å, 0 to 2 Fe at 1.92–2.25 Å
Volume 872.6 Å³ per formula unit, formation energy −18255 kJ/mol

### Na2Mn2FeP3O12
Space group C2 (No. 5), 80 atoms in the conventional cell
Cell: a = 11.925 Å, b = 12.532 Å, c = 6.491 Å, β = 114.28 °
Na ×2 at 0.5000 0.5304 0.5000; neighbours 6 O at 2.33–2.68 Å
Na ×2 at 0.5000 0.4874 0.0000; neighbours 8 O at 2.50–2.80 Å
Na ×4 at 0.5003 0.0008 0.2494; neighbours 8 O at 2.28–3.03 Å
Mn ×4 at 0.7801 0.1537 0.1092; neighbours 6 O at 2.02–2.26 Å
Mn ×2 at 0.5000 0.7697 0.0000; neighbours 6 O at 2.20 Å
Mn ×2 at 0.5000 0.2292 0.5000; neighbours 6 O at 2.17–2.28 Å
Fe ×4 at 0.2219 0.8409 0.3836; neighbours 6 O at 1.94–2.12 Å
P ×4 at 0.7660 0.8903 0.1255; neighbours 4 O at 1.53–1.56 Å
P ×4 at 0.2353 0.1073 0.3789; neighbours 4 O at 1.52–1.56 Å
P ×2 at 0.5000 0.7892 0.5000; neighbours 4 O at 1.53 Å
P ×2 at 0.5000 0.2151 0.0000; neighbours 4 O at 1.51–1.56 Å
O ×4 at 0.3295 0.3274 0.3525; neighbours 1 P at 1.56 Å, 1 Fe at 2.05 Å, 1 Mn at 2.23 Å
O ×4 at 0.6552 0.6571 0.1479; neighbours 1 P at 1.54 Å, 2 Mn at 2.11–2.21 Å, 1 Na at 2.72 Å
O ×4 at 0.6301 0.9042 0.0745; neighbours 1 P at 1.53 Å, 1 Mn at 2.21 Å, 2 Na at 2.37–2.57 Å
O ×4 at 0.3704 0.0976 0.4228; neighbours 1 P at 1.52 Å, 1 Mn at 2.17 Å, 2 Na at 2.38–2.56 Å
O ×4 at 0.3976 0.8653 0.4962; neighbours 1 P at 1.54 Å, 1 Fe at 1.94 Å, 2 Na at 2.33–2.93 Å
O ×4 at 0.5951 0.1419 0.9771; neighbours 1 P at 1.51 Å, 1 Mn at 2.02 Å, 2 Na at 2.28–3.03 Å
O ×4 at 0.7774 0.8267 0.9315; neighbours 1 P at 1.54 Å, 1 Fe at 2.06 Å, 1 Mn at 2.26 Å
O ×4 at 0.2249 0.1785 0.5647; neighbours 1 P at 1.55 Å, 1 Fe at 2.12 Å, 1 Mn at 2.16 Å
O ×4 at 0.8380 0.9943 0.1535; neighbours 1 P at 1.53 Å, 1 Mn at 2.09 Å, 2 Na at 2.33–2.51 Å
+++

Copy the lines above from the one with "0.5197; neighbours" on.

Se ×1 at 0.0000 0.0000 0.5197; neighbours 3 Mo at 2.53 Å
Se ×1 at 0.0000 0.0000 0.6324; neighbours 3 Mo at 2.53 Å
S ×1 at 0.0000 0.0000 0.0689; neighbours 3 Mo at 2.44 Å
S ×1 at 0.0000 0.0000 0.1720; neighbours 3 Mo at 2.44 Å
Volume 278.0 Å³ per formula unit, formation energy -526 kJ/mol

---

### HoCrTeO6
Space group P-31c (No. 163), 18 atoms in the conventional cell
Cell: a = 5.099 Å, c = 9.643 Å
Ho ×2 at 0.0000 0.0000 0.5000; neighbours 6 O at 2.28 Å
Cr ×2 at 0.3333 0.6667 0.2500; neighbours 6 O at 1.98 Å
Te ×2 at 0.3333 0.6667 0.7500; neighbours 6 O at 1.92 Å
O ×12 at 0.6436 0.6340 0.3601; neighbours 1 Te at 1.92 Å, 1 Cr at 1.98 Å, 1 Ho at 2.28 Å
Volume 108.6 Å³ per formula unit, formation energy -2077 kJ/mol
Same arrangement of atoms: ErCrTeO6, LiCaCoF6, LiCaAlF6, TmCrTeO6

* * *

Crystal structures (computed, machine-learned potential, ±5 kJ/mol per atom)

### Na7Mn4Fe8P12O48
Space group P1 (No. 1), 79 atoms in the conventional cell
Cell: a = 9.189 Å, b = 9.191 Å, c = 11.891 Å, α = 68.94 °, β = 68.87 °, γ = 85.58 °
Na: neighbours 7 to 8 O at 2.29–2.99 Å
Mn: neighbours 6 O at 2.13–2.30 Å
Fe: neighbours 6 O at 1.92–2.25 Å
P: neighbours 4 O at 1.52–1.57 Å
O: neighbours 1 P at 1.52–1.57 Å, 0 to 1 Mn at 2.13–2.30 Å, 0 to 2 Na at 2.29–2.99 Å, 0 to 2 Fe at 1.92–2.25 Å
Volume 872.6 Å³ per formula unit, formation energy −18255 kJ/mol

### Na2Mn2FeP3O12
Space group C2 (No. 5), 80 atoms in the conventional cell
Cell: a = 11.925 Å, b = 12.532 Å, c = 6.491 Å, β = 114.28 °
Na ×2 at 0.5000 0.5304 0.5000; neighbours 6 O at 2.33–2.68 Å
Na ×2 at 0.5000 0.4874 0.0000; neighbours 8 O at 2.50–2.80 Å
Na ×4 at 0.5003 0.0008 0.2494; neighbours 8 O at 2.28–3.03 Å
Mn ×4 at 0.7801 0.1537 0.1092; neighbours 6 O at 2.02–2.26 Å
Mn ×2 at 0.5000 0.7697 0.0000; neighbours 6 O at 2.20 Å
Mn ×2 at 0.5000 0.2292 0.5000; neighbours 6 O at 2.17–2.28 Å
Fe ×4 at 0.2219 0.8409 0.3836; neighbours 6 O at 1.94–2.12 Å
P ×4 at 0.7660 0.8903 0.1255; neighbours 4 O at 1.53–1.56 Å
P ×4 at 0.2353 0.1073 0.3789; neighbours 4 O at 1.52–1.56 Å
P ×2 at 0.5000 0.7892 0.5000; neighbours 4 O at 1.53 Å
P ×2 at 0.5000 0.2151 0.0000; neighbours 4 O at 1.51–1.56 Å
O ×4 at 0.3295 0.3274 0.3525; neighbours 1 P at 1.56 Å, 1 Fe at 2.05 Å, 1 Mn at 2.23 Å
O ×4 at 0.6552 0.6571 0.1479; neighbours 1 P at 1.54 Å, 2 Mn at 2.11–2.21 Å, 1 Na at 2.72 Å
O ×4 at 0.6301 0.9042 0.0745; neighbours 1 P at 1.53 Å, 1 Mn at 2.21 Å, 2 Na at 2.37–2.57 Å
O ×4 at 0.3704 0.0976 0.4228; neighbours 1 P at 1.52 Å, 1 Mn at 2.17 Å, 2 Na at 2.38–2.56 Å
O ×4 at 0.3976 0.8653 0.4962; neighbours 1 P at 1.54 Å, 1 Fe at 1.94 Å, 2 Na at 2.33–2.93 Å
O ×4 at 0.5951 0.1419 0.9771; neighbours 1 P at 1.51 Å, 1 Mn at 2.02 Å, 2 Na at 2.28–3.03 Å
O ×4 at 0.7774 0.8267 0.9315; neighbours 1 P at 1.54 Å, 1 Fe at 2.06 Å, 1 Mn at 2.26 Å
O ×4 at 0.2249 0.1785 0.5647; neighbours 1 P at 1.55 Å, 1 Fe at 2.12 Å, 1 Mn at 2.16 Å
O ×4 at 0.8380 0.9943 0.1535; neighbours 1 P at 1.53 Å, 1 Mn at 2.09 Å, 2 Na at 2.33–2.51 Å